Hyper-V 2016 Cluster with Dell PowerVault MD3420 SAS - Part 1 SAN Config

~~~
## Crystal structures (calculated, from a machine-learned potential, ±5 kJ/mol per atom)

### MnTiN2
Space group Pnma (No. 62), 16 atoms in the conventional cell
Cell: a = 6.101 Å, b = 4.208 Å, c = 7.059 Å
Ti ×4 at 0.5803 0.7500 0.6279; neighbours 5 N at 1.95–2.11 Å
Mn ×4 at 0.5854 0.7500 0.1218; neighbours 5 N at 2.09–2.14 Å
N ×4 at 0.5724 0.2500 0.6153; neighbours 3 Ti at 1.95–2.11 Å, 2 Mn at 2.09 Å
N ×4 at 0.5952 0.2500 0.1376; neighbours 2 Ti at 1.97 Å, 3 Mn at 2.11–2.14 Å
Volume 45.3 Å³ per formula unit, formation energy −405 kJ/mol

### Mn4VN4
Space group P-1 (No. 2), 18 atoms in the conventional cell
Cell: a = 5.270 Å, b = 5.270 Å, c = 8.156 Å, α = 83.37 °, β = 71.30 °, γ = 70.20 °
Mn ×2 at 0.8456 0.7346 0.7923; neighbours 4 N at 2.01–2.15 Å
Mn ×2 at 0.2440 0.7577 0.9971; neighbours 4 N at 2.08–2.17 Å
Mn ×2 at 0.0450 0.7517 0.4125; neighbours 5 N at 2.15–2.27 Å, 1 V at 2.82 Å
Mn ×2 at 0.5444 0.2503 0.4034; neighbours 5 N at 2.14–2.21 Å, 2 V at 2.79–2.81 Å
V ×2 at 0.6073 0.7270 0.2338; neighbours 4 N at 1.82–1.90 Å, 3 Mn at 2.79–2.82 Å
N ×2 at 0.3150 0.9939 0.3860; neighbours 1 V at 1.90 Å, 5 Mn at 2.09–2.21 Å
N ×2 at 0.8166 0.8307 0.0301; neighbours 1 V at 1.82 Å, 3 Mn at 2.01–2.08 Å
N ×2 at 0.4121 0.5127 0.1939; neighbours 1 V at 1.88 Å, 5 Mn at 2.15–2.27 Å
N ×2 at 0.1987 0.4862 0.6146; neighbours 1 V at 1.88 Å, 5 Mn at 2.08–2.21 Å
Volume 100.9 Å³ per formula unit, formation energy −378 kJ/mol

### Mn3V8N9
Space group C2/m (No. 12), 40 atoms in the conventional cell
Cell: a = 14.684 Å, b = 4.077 Å, c = 6.500 Å, β = 105.81 °
Mn ×2 at 0.5000 0.5000 0.5000; neighbours 6 N at 2.04–2.11 Å
Mn ×4 at 0.7269 0.0000 0.1391; neighbours 3 N at 1.95–2.03 Å, 3 V at 2.82–2.83 Å
V ×4 at 0.6825 0.5000 0.4190; neighbours 5 N at 2.01–2.04 Å, 1 Mn at 2.82 Å, 4 V at 2.84–2.87 Å
V ×4 at 0.5441 0.0000 0.2210; neighbours 6 N at 2.04–2.09 Å, 5 V at 2.81–2.87 Å
V ×4 at 0.3601 0.0000 0.3104; neighbours 5 N at 2.02–2.09 Å, 2 Mn at 2.83 Å, 2 V at 2.87 Å
V ×4 at 0.4122 0.5000 0.0489; neighbours 5 N at 2.00–2.04 Å, 5 V at 2.82–2.87 Å
N ×4 at 0.6812 0.0000 0.4066; neighbours 5 V at 2.01–2.09 Å, 1 Mn at 2.03 Å
N ×2 at 0.5000 0.0000 0.5000; neighbours 2 Mn at 2.04 Å, 4 V at 2.09 Å
N ×4 at 0.3588 0.5000 0.3078; neighbours 2 Mn at 1.95–2.11 Å, 4 V at 2.03–2.04 Å
N ×4 at 0.5469 0.5000 0.2267; neighbours 5 V at 2.00–2.04 Å, 1 Mn at 2.07 Å
N ×4 at 0.5964 0.0000 0.9584; neighbours 1 Mn at 1.96 Å, 5 V at 2.02–2.07 Å
Volume 187.2 Å³ per formula unit, formation energy −1642 kJ/mol

### Mn3VN3
Space group P6_3/mmc (No. 194), 14 atoms in the conventional cell
Cell: a = 6.869 Å, c = 4.298 Å
Mn ×6 at 0.8249 0.6497 0.2500; neighbours 4 N at 2.12–2.15 Å
V ×2 at 0.6667 0.3333 0.7500; neighbours 3 N at 1.81 Å
N ×6 at 0.8192 0.6384 0.7500; neighbours 1 V at 1.81 Å, 4 Mn at 2.12–2.15 Å
Volume 87.8 Å³ per formula unit, formation energy −282 kJ/mol

### MnWN2
Space group P6_3mc (No. 186), 8 atoms in the conventional cell
Cell: a = 3.043 Å, c = 10.196 Å
Mn ×2 at 0.0000 0.0000 0.4861; neighbours 4 N at 1.83–2.01 Å, 3 W at 2.64 Å
W ×2 at 0.3333 0.6667 0.7930; neighbours 6 N at 2.08–2.29 Å, 3 Mn at 2.64 Å
N ×2 at 0.3333 0.6667 0.4372; neighbours 3 Mn at 1.83 Å, 3 W at 2.29 Å
N ×2 at 0.0000 0.0000 0.6836; neighbours 1 Mn at 2.01 Å, 3 W at 2.08 Å
Volume 40.9 Å³ per formula unit, formation energy −51 kJ/mol

### ZnMnN2
Space group I-4 (No. 82), 16 atoms in the conventional cell
Cell: a = 4.509 Å, c = 8.896 Å
Mn ×2 at 0.5000 0.5000 0.5000; neighbours 4 N at 1.93 Å
~~~

Hyper-V 2016 Cluster with Dell PowerVault MD3420 SAS - Part 1 SAN Config

After installing the PowerVault Modular Disk Storage Manager (MDSM) and rebooting you should be able to launch it and proceed. Click Add Storage Arrays from the top of the list and go through the automatic setup. Rename your SAN as needed, and configure your email/SNMP settings as appropriate. Add any feature licenses, do whatever base configurations you need to do before you get to the part where you have to start configuring the storage.

First thing I do is create the hosts that I'm going to be mapping to the storage. This limits which physical hosts can access which part(s) of your storage. In order to make sure that you have everything right, I'd recommend doing this the long painful way, rather than hoping you get it right. So, unplug all your SAS cables aside from the first port on the HBA attached to the first server you're configuring.

In MDSM switch to the Host Mappings tab, then on your new array right click and select Define > Host. Enter your Hyper-V host's name and decide if you're going to use Storage Partitions onit. and click Next.

Next comes a table of results. The page continues afterwards.
=====
## Relaxed crystal structures (calculated, machine-learned potential, ±0.03 eV per atom)

Sr2MgCuI2O2
Space group I-4m2 (No. 119), 16 atoms in the conventional cell
Cell: a = 3.996 Å, c = 27.001 Å
Sr ×4 at 0.5000 0.0000 0.6906; neighbours 4 O at 2.56 Å, 4 I at 3.37 Å
Mg ×2 at 0.5000 0.5000 0.5000
Cu ×2 at 0.5000 0.0000 0.2500; neighbours 4 O at 2.00 Å
I ×4 at 0.5000 0.0000 0.3777; neighbours 4 Sr at 3.37 Å
O ×4 at 0.5000 0.5000 0.2500; neighbours 2 Cu at 2.00 Å, 4 Sr at 2.56 Å
Volume 215.6 Å³ per formula unit, formation energy -13.19 eV per formula unit

Cu2N2I4O
Space group P2_12_12_1 (No. 19), 36 atoms in the conventional cell
Cell: a = 7.208 Å, b = 10.852 Å, c = 12.492 Å
Cu ×4 at 0.9043 0.9957 0.2180; neighbours 4 I at 2.56–2.70 Å
Cu ×4 at 0.9369 0.2324 0.2251; neighbours 4 I at 2.57–2.63 Å
I ×4 at 0.7526 0.4349 0.2137; neighbours 2 Cu at 2.57–2.70 Å
I ×4 at 0.7482 0.1179 0.3702; neighbours 2 Cu at 2.58 Å
I ×4 at 0.7643 0.2102 0.6964; neighbours 2 Cu at 2.56–2.63 Å
I ×4 at 0.9584 0.1186 0.0452; neighbours 2 Cu at 2.57 Å
N ×4 at 0.9948 0.3650 0.8928
N ×4 at 0.2544 0.0855 0.4653; neighbours 1 O at 1.11 Å
O ×4 at 0.3718 0.9127 0.0161; neighbours 1 N at 1.11 Å
Volume 244.3 Å³ per formula unit, formation energy 4.77 eV per formula unit

NaCuI2O4
Space group P1 (No. 1), 16 atoms in the conventional cell
Cell: a = 6.981 Å, b = 7.986 Å, c = 8.010 Å, α = 61.60 °, β = 74.79 °, γ = 78.51 °
Na ×1 at 0.7515 0.4662 0.2803; neighbours 2 O at 2.64–2.67 Å, 4 I at 3.13–3.24 Å
Na ×1 at 0.2484 0.5347 0.7210; neighbours 2 O at 2.63–2.67 Å, 4 I at 3.12–3.25 Å
Cu ×1 at 0.7469 0.0157 0.9889; neighbours 4 I at 2.63–2.71 Å
Cu ×1 at 0.2524 0.9858 0.0117; neighbours 4 I at 2.63–2.71 Å
I ×1 at 0.9427 0.2381 0.0334; neighbours 2 Cu at 2.64–2.68 Å, 2 Na at 3.16 Å
I ×1 at 0.5371 0.1840 0.7130; neighbours 2 Cu at 2.63–2.71 Å, 2 Na at 3.12–3.24 Å
I ×1 at 0.0566 0.7632 0.9674; neighbours 2 Cu at 2.64–2.68 Å, 2 Na at 3.16 Å
I ×1 at 0.4622 0.8173 0.2874; neighbours 2 Cu at 2.63–2.71 Å, 2 Na at 3.13–3.25 Å
O ×1 at 0.3878 0.3194 0.1297; neighbours 1 O at 1.21 Å
O ×1 at 0.1045 0.1538 0.5110; neighbours 1 O at 1.21 Å
O ×1 at 0.6129 0.6828 0.8695; neighbours 1 O at 1.21 Å
O ×1 at 0.8970 0.8419 0.4864; neighbours 1 O at 1.21 Å
O ×1 at 0.4383 0.3712 0.2294; neighbours 1 O at 1.21 Å, 1 Na at 2.64 Å
O ×1 at 0.0410 0.3148 0.4845; neighbours 1 O at 1.21 Å, 1 Na at 2.67 Å
O ×1 at 0.5613 0.6314 0.7702; neighbours 1 O at 1.21 Å, 1 Na at 2.63 Å
O ×1 at 0.9593 0.6799 0.5161; neighbours 1 O at 1.21 Å, 1 Na at 2.67 Å
Volume 188.8 Å³ per formula unit, formation energy -3.26 eV per formula unit

NaCuSI
Space group P4/mmm (No. 123), 4 atoms in the conventional cell
Cell: a = 3.939 Å, c = 5.564 Å
Na ×1 at 0.5000 0.5000 0.5000; neighbours 2 I at 2.78 Å, 4 S at 2.79 Å
Cu ×1 at 0.0000 0.0000 0.0000; neighbours 2 S at 2.78 Å, 4 I at 2.79 Å
S ×1 at 0.0000 0.0000 0.5000; neighbours 2 Cu at 2.78 Å, 4 Na at 2.79 Å
I ×1 at 0.5000 0.5000 0.0000; neighbours 2 Na at 2.78 Å, 4 Cu at 2.79 Å
Volume 86.3 Å³ per formula unit, formation energy -1.20 eV per formula unit
Same arrangement of atoms: CeUCN, PrSmSeS, DyThCN, ErThCN

CuIO4
Space group Pnma (No. 62), 24 atoms in the conventional cell
Cell: a = 8.758 Å, b = 6.038 Å, c = 6.214 Å
Cu ×4 at 0.0000 0.0000 0.0000; neighbours 4 O at 1.83 Å
I ×4 at 0.7011 0.7500 0.9811; neighbours 4 O at 1.79–2.34 Å
O ×4 at 0.9513 0.7500 0.8490; neighbours 2 Cu at 1.83 Å, 1 I at 2.34 Å
O ×4 at 0.5524 0.7500 0.1794; neighbours 1 I at 1.79 Å
=====

MDSM New Host Step 1

Then here's where you're only going to have one SAS cable connected at a time, I wasn't able to find anywhere that easily matched the Known unassociated host port identifier to a host, and the How do I match a host port identifier to a host link just tells you that it's important to do so. If you've only got one port connected, this list is only populated with that port. Give it a name that makes sense so that you can identify the host and the port/cable without having to root through all the cabling if you're in an outage. Click Add, and then configure the second HBA path to the storage by plugging the second cable in, then Refresh and selecting the new ID. Once you've configured all your  ports and aliases, click Next, select Windows, then Finish.

Make sure you nail the Port ID

You'll need to do this again for each of your remaining hosts and HBA ports. Once you've matched all the ports to hosts, you'll need to move to the hosts and configure them to access the SAN by installing the MDSM and tools on each of the hosts. During installation, you'll need to install the Host and Providers options or you'll be able to see the access LUNs, but not access the storage.

After installing the MDSM on each host, and configuring the port mappings on the SAN, reboot and then configure MPIO settings for the host. Open MPIO from the Start menu and check the Discover Multi-Paths tab to see if your MD34xx shows up, if not click Add support for SAS devices, then click Add, and reboot again. After that reboot, you should see all your storage available in diskmgmt and you're about ready to create the cluster.